The groupings just listed are especially helpful for narrowing the choices when plants are being selected to serve a function, play a role, or solve a problem. There still remains the need to identify plants specifically; for example, to recognize the difference between red oaks and live oaks or between zinnias and dahlias, or to recognize deciduous plants by their winter twigs after leaves, flowers, fruit, or other helpful features are gone.

There are several kinds of identification. The simplest, and at the same time the most complex, is identification through recognition, often built on a lifetime of association and familiarity. If someone asked how you identify your best friends, it might be difficult to describe the mental process behind the recognition. The combination of body build, facial features, hair and eye color, manner of walking, voice pattern, and

more, all identify a certain individual. Having a mental picture of that friend then allows us to take only one feature, such as the voice on the telephone, and reconstruct the total person in our mind’s eye. Similar identification becomes possible with plants after repeated exposure to the same species. How the plants were first learned is forgotten and the ability to recognize those plants in nearly all situations becomes a part of our permanent learning.

Another, less precise, kind of identification occurs when a plant spe­cies is recognized as belonging to a group but the exact species name is not known. For example, you may know it’s a spruce, but not know which spruce. Such a level of identification serves many professional horticulturists who have no particular need for precision. The exact basis for the ability to recognize at least the genus of the plant may be as lost in memory as that described earlier.

Finally, there is the kind in which the horticulturist has absolutely no idea what the plant is and must begin a methodical process of identifi­cation through searching and gradual elimination. Knowing that in all probability the plant has been identified, classified, named, and entered into the scientific literature offers some comfort when faced with the identification of an unknown. Even then it seems like a monumental task trying to identify one plant from among the thousands and thou­sands of species on the earth.

Sometimes there are shortcuts. For instance, if the plant is known to be a broad-leaved evergreen, or a flowering woody shrub, or a cactus, you can go to specialized texts in which a description or photo may be found. Perhaps someone from the state university or the local county agent can identify the plant. Such questions can be directed to them with clear conscience, but it is still no substitute for knowing how to find out yourself.

The tracing of unknown plants, especially the economically impor­tant ornamentals, requires the use of a dichotomous analytical key. There are hundreds of such keys, some dealing with a limited group of plants, others more encompassing. All present the searcher with a series of couplets and pursue identification through a process of elimination. Each couplet consists of two contrasting statements. The searcher chooses the statement that best describes the unknown plant. Beneath that statement will be another couplet, again requiring the selection of one and elimination of the other. The process contin­ues until all species have been rejected except the one to which the plant belongs.

These keys are based in large part on physical features of the plant rather than physiological or evolutionary relationships. Very complex and inclusive keys such as the one published in 1949 by Liberty Hyde Bailey, Manual of Cultivated Plants Most Commonly Grown in the Continental United States and Canada (Revised edition, Macmillan, New York) often require information unknown to the searcher. For example, the couplets may require the choice between flowers with five petals or multiples of five and flowers with six petals or multiples of six. If the unknown plant has no flowers attached, the tracing can get off track very easily.

Unrelated to the piece above, simulation data:
/*
## Relaxed crystal structures (computed, ±0.03 eV/atom)

### MgMo2WTe2S4
Space group P1 (No. 1), 10 atoms in the conventional cell
Cell: a = 3.274 Å, b = 3.274 Å, c = 32.255 Å, α = 87.80 °, β = 87.76 °, γ = 60.00 °
Mg ×1 at 0.0794 0.0912 0.4571; neighbours 2 S at 2.66–2.74 Å
Te ×1 at 0.5179 0.5203 0.0635; neighbours 3 Mo at 2.67 Å, 6 Te at 3.27 Å
Te ×1 at 0.4872 0.4913 0.1811; neighbours 3 Mo at 2.68 Å, 6 Te at 3.27 Å
Mo ×1 at 0.1692 0.1725 0.1222; neighbours 6 Te at 2.67 Å, 6 Mo at 3.27 Å
Mo ×1 at 0.4469 0.4557 0.3272; neighbours 6 S at 2.42 Å
W ×1 at 0.7136 0.7234 0.5896; neighbours 6 S at 2.43 Å
S ×1 at 0.1013 0.1107 0.3745; neighbours 3 Mo at 2.43 Å, 1 Mg at 2.66 Å
S ×1 at 0.0593 0.0685 0.5421; neighbours 3 W at 2.43 Å, 1 Mg at 2.74 Å
S ×1 at 0.0346 0.0451 0.6368; neighbours 3 W at 2.43 Å
S ×1 at 0.1259 0.1340 0.2801; neighbours 3 Mo at 2.42 Å
Volume 299.1 Å³ per formula unit, formation energy -0.560 eV/atom

---

### Tl2Mg2Be3F12
Space group P2_13 (No. 198), 76 atoms in the conventional cell
Cell: a = 9.915 Å
Mg ×4 at 0.3350 0.3350 0.3350; neighbours 6 F at 1.96–1.98 Å
Mg ×4 at 0.6038 0.6038 0.6038; neighbours 6 F at 1.97 Å
Be ×12 at 0.0210 0.2077 0.3752; neighbours 4 F at 1.53–1.55 Å
Tl ×4 at 0.0452 0.0452 0.0452; neighbours 3 F at 2.83 Å
Tl ×4 at 0.8179 0.8179 0.8179; neighbours 6 F at 2.89–2.96 Å
F ×12 at 0.0138 0.0597 0.3282; neighbours 1 Be at 1.54 Å, 1 Mg at 1.97 Å, 1 Tl at 2.83 Å
F ×12 at 0.2723 0.4941 0.4384; neighbours 1 Be at 1.55 Å, 1 Mg at 1.98 Å
F ×12 at 0.0476 0.7978 0.2326; neighbours 1 Be at 1.55 Å, 1 Mg at 1.97 Å, 1 Tl at 2.96 Å
F ×12 at 0.1673 0.2515 0.3990; neighbours 1 Be at 1.53 Å, 1 Mg at 1.96 Å, 1 Tl at 2.89 Å
Volume 243.7 Å³ per formula unit, formation energy -3.328 eV/atom

---

### LiZn2V3O8
Space group P1 (No. 1), 28 atoms in the conventional cell
Cell: a = 5.866 Å, b = 5.874 Å, c = 8.263 Å, α = 90.26 °, β = 90.20 °, γ = 90.58 °
Li ×1 at 0.9936 0.7497 0.6218; neighbours 6 O at 2.03–2.13 Å
Li ×1 at 0.4971 0.2574 0.1310; neighbours 6 O at 2.02–2.13 Å
V ×1 at 0.4971 0.7498 0.1299; neighbours 6 O at 1.93–2.05 Å, 1 V at 2.84 Å
V ×1 at 0.7397 0.5004 0.8783; neighbours 6 O at 1.85–2.03 Å
V ×1 at 0.2449 0.5002 0.8766; neighbours 6 O at 1.93–2.05 Å
V ×1 at 0.9985 0.2578 0.6262; neighbours 6 O at 1.83–2.03 Å
V ×1 at 0.2503 0.9967 0.3786; neighbours 6 O at 1.86–2.01 Å
V ×1 at 0.7502 0.9987 0.3663; neighbours 6 O at 1.81–2.00 Å, 1 V at 2.84 Å
Zn ×1 at 0.5042 0.4888 0.5020; neighbours 4 O at 1.93–1.97 Å
Zn ×1 at 0.0055 0.9897 0.0007; neighbours 4 O at 1.95–1.97 Å
Zn ×1 at 0.5077 0.0046 0.7422; neighbours 4 O at 1.96 Å
Zn ×1 at 0.0013 0.5049 0.2467; neighbours 4 O at 1.94–1.98 Å
O ×1 at 0.0023 0.2299 0.3835; neighbours 1 Zn at 1.98 Å, 3 V at 2.00 Å
O ×1 at 0.5052 0.7368 0.8818; neighbours 1 Zn at 1.96 Å, 3 V at 1.96–2.05 Å
O ×1 at 0.4993 0.7724 0.3773; neighbours 1 Zn at 1.96 Å, 3 V at 1.98–2.05 Å
O ×1 at 0.9863 0.2623 0.8647; neighbours 1 Zn at 1.97 Å, 3 V at 1.97–2.05 Å
O ×1 at 0.2363 0.0112 0.6032; neighbours 2 V at 1.86–2.03 Å, 1 Zn at 1.96 Å, 1 Li at 2.09 Å
O ×1 at 0.7314 0.5195 0.1100; neighbours 2 V at 1.92–1.94 Å, 1 Zn at 1.94 Å, 1 Li at 2.06 Å
O ×1 at 0.2652 0.9914 0.1493; neighbours 2 V at 1.90–1.98 Å, 1 Zn at 1.95 Å, 1 Li at 2.07 Å
O ×1 at 0.7691 0.4847 0.6415; neighbours 2 V at 1.91–1.97 Å, 1 Zn at 1.93 Å, 1 Li at 2.04 Å
O ×1 at 0.5034 0.2139 0.3741; neighbours 1 Zn at 1.93 Å, 2 V at 1.93–1.95 Å, 1 Li at 2.03 Å
O ×1 at 0.9907 0.7128 0.8704; neighbours 2 V at 1.92–1.96 Å, 1 Zn at 1.95 Å, 1 Li at 2.07 Å
*/

For the beginner, it is best to begin with a simpler key. Consider the following simplistic example to understand how keys work. Only genera (the plural of genus) are being identified.

1. Plant evergreen

2. Leaves needle-like

3. Needles separate

4. Needles stiff and sharp, four sided. . . . Spruce (Picea)

4. Needles flat with two white lines on
underside. . . . Hemlock (Tsuga)

3. Needles grouped in fascicles. . . . Pine (Pinus)

2. Leaves broad and flat

5. Leaves oval in shape, not spiny

6. Flowers large, compound, and showy. . . . (rhododendron)

6. Flowers small, fascicled, and bell­like. . . . andromeda (Pieris)

5. Leaves holly-like and spiny. . . . Oregon-grape (Mahonia)

1. Plant deciduous

Keys are seldom this simple but at least the concept of dichotomous couplets can be appreciated.

Updated: September 24, 2015 — 10:00 pm